Copy the lines further down exactly.

# Mixtures of solids and their lowest-energy products at 0 K (calculated)

HBr + PBr5: no products of lower energy found
5 MoO2 + 10 K2O → 4 K + Mo + 4 K4MoO5   −311 ± 18 kcal/mol
CaTe + ZnTe: no products of lower energy found
Nd2Se3 + 2 PbSe2 → Se + 2 NdSe2 + 2 PbSe   −13 ± 10 kcal/mol
2 Hg2I2 + Zr → 4 Hg + ZrI4   −64 ± 4 kcal/mol
2 Rb2O + PtO2 → Pt + 2 Rb2O2   −29 ± 4 kcal/mol

* * *

SbCl3 + Hg2Cl2: no products of lower energy found
YbCl3 + ErCl3: no products of lower energy found
Tb2S3 + 2 Ce → Tb + 2 CeS + TbS   -49 ± 6 kcal/mol
MnI2 + TlI → TlMnI3   -1 ± 0.8 kcal/mol
TiO2 + Rh: no products of lower energy found
RhF3 + Au: no products of lower energy found
HF + PuF4: no products of lower energy found
NdCl3 + MoCl4: no products of lower energy found

# Mixtures of solids and their lowest-energy products at 0 K (calculated)

HBr + PBr5: no products of lower energy found
5 MoO2 + 10 K2O → 4 K + Mo + 4 K4MoO5   −311 ± 18 kcal/mol
CaTe + ZnTe: no products of lower energy found
Nd2Se3 + 2 PbSe2 → Se + 2 NdSe2 + 2 PbSe   −13 ± 10 kcal/mol
2 Hg2I2 + Zr → 4 Hg + ZrI4   −64 ± 4 kcal/mol
2 Rb2O + PtO2 → Pt + 2 Rb2O2   −29 ± 4 kcal/mol

* * *

SbCl3 + Hg2Cl2: no products of lower energy found
YbCl3 + ErCl3: no products of lower energy found
Tb2S3 + 2 Ce → Tb + 2 CeS + TbS   -49 ± 6 kcal/mol
MnI2 + TlI → TlMnI3   -1 ± 0.8 kcal/mol
TiO2 + Rh: no products of lower energy found
RhF3 + Au: no products of lower energy found
HF + PuF4: no products of lower energy found
NdCl3 + MoCl4: no products of lower energy found